# Given
<<<
Relaxed crystal structures (computed, machine-learned potential, ±1.2 kcal/mol per atom)

Cs2InBiBr6
Space group Fm-3m (No. 225), 40 atoms in the conventional cell
Cell: a = 11.561 Å
Cs ×8 at 0.2500 0.2500 0.2500; neighbours 12 Br at 4.09 Å
In ×4 at 0.0000 0.0000 0.0000; neighbours 6 Br at 2.93 Å
Bi ×4 at 0.0000 0.5000 0.0000; neighbours 6 Br at 2.85 Å
Br ×24 at 0.2469 0.5000 0.0000; neighbours 1 Bi at 2.85 Å, 1 In at 2.93 Å, 4 Cs at 4.09 Å
Volume 386.3 Å³ per formula unit, formation energy -297 kcal/mol

CaNdCrO4
Space group Cmc2_1 (No. 36), 28 atoms in the conventional cell
Cell: a = 5.318 Å, b = 11.813 Å, c = 5.489 Å
Ca ×4 at 0.5000 0.8950 0.5148; neighbours 9 O at 2.25–3.14 Å
Nd ×4 at 0.5000 0.6113 0.4845; neighbours 9 O at 2.27–3.16 Å
Cr ×4 at 0.0000 0.7489 0.4988; neighbours 6 O at 1.92–2.07 Å
O ×8 at 0.7485 0.7683 0.2513; neighbours 2 Cr at 1.92 Å, 2 Nd at 2.44–2.61 Å, 2 Ca at 2.46–2.68 Å
O ×4 at 0.0000 0.5826 0.4440; neighbours 1 Cr at 1.99 Å, 3 Ca at 2.25–3.14 Å, 2 Nd at 2.69 Å
O ×4 at 0.0000 0.9220 0.5552; neighbours 1 Cr at 2.07 Å, 3 Nd at 2.27–3.16 Å, 2 Ca at 2.69 Å
Volume 86.2 Å³ per formula unit, formation energy -508 kcal/mol

CsRb2LuCl6
Space group Fm-3m (No. 225), 40 atoms in the conventional cell
Cell: a = 11.474 Å
Cs ×4 at 0.5000 0.0000 0.5000; neighbours 6 Cl at 3.18 Å
Rb ×8 at 0.7500 0.7500 0.2500; neighbours 12 Cl at 4.07 Å
Lu ×4 at 0.5000 0.5000 0.5000; neighbours 6 Cl at 2.56 Å
Cl ×24 at 0.7232 0.0000 0.0000; neighbours 1 Lu at 2.56 Å, 1 Cs at 3.18 Å, 4 Rb at 4.07 Å
Volume 377.7 Å³ per formula unit, formation energy -544 kcal/mol

ScH3NBr3
Space group P-1 (No. 2), 32 atoms in the conventional cell
Cell: a = 7.319 Å, b = 9.494 Å, c = 9.519 Å, α = 72.95 °, β = 77.85 °, γ = 79.93 °
Sc ×2 at 0.3999 0.8077 0.5528; neighbours 1 N at 2.25 Å, 5 Br at 2.54–2.70 Å
Sc ×2 at 0.0787 0.6953 0.9400; neighbours 1 N at 2.24 Å, 5 Br at 2.54–2.70 Å
H ×2 at 0.7110 0.7412 0.3456; neighbours 1 N at 1.02 Å
H ×2 at 0.6976 0.5946 0.4876; neighbours 1 N at 1.02 Å
H ×2 at 0.7931 0.7347 0.4942; neighbours 1 N at 1.02 Å
H ×2 at 0.5945 0.2374 0.9959; neighbours 1 N at 1.02 Å
H ×2 at 0.2420 0.7656 0.1489; neighbours 1 N at 1.02 Å
H ×2 at 0.7526 0.0930 0.9985; neighbours 1 N at 1.02 Å
Br ×2 at 0.0862 0.9232 0.7004; neighbours 2 Sc at 2.64–2.67 Å
Br ×2 at 0.4124 0.0486 0.3266; neighbours 2 Sc at 2.64–2.70 Å
Br ×2 at 0.4025 0.5819 0.7939; neighbours 2 Sc at 2.64–2.70 Å
Br ×2 at 0.1005 0.4587 0.1704; neighbours 2 Sc at 2.65–2.67 Å
Br ×2 at 0.7778 0.8181 0.0653; neighbours 1 Sc at 2.54 Å
Br ×2 at 0.7732 0.3162 0.5743; neighbours 1 Sc at 2.54 Å
N ×2 at 0.3157 0.2921 0.5405; neighbours 3 H at 1.02 Å, 1 Sc at 2.25 Å
N ×2 at 0.2658 0.7937 0.0351; neighbours 3 H at 1.02 Å, 1 Sc at 2.24 Å
Volume 153.4 Å³ per formula unit, formation energy -225 kcal/mol

Sr5Nb5O16
Space group Pmn2_1 (No. 31), 52 atoms in the conventional cell
Cell: a = 3.977 Å, b = 32.522 Å, c = 5.658 Å
Sr ×2 at 0.0000 0.4702 0.0519; neighbours 6 O at 2.48–2.61 Å
Sr ×2 at 0.0000 0.2487 0.0668; neighbours 12 O at 2.64–2.94 Å
Sr ×2 at 0.0000 0.3358 0.5719; neighbours 11 O at 2.63–2.97 Å
Sr ×2 at 0.0000 0.1598 0.5636; neighbours 12 O at 2.53–3.06 Å
Sr ×2 at 0.0000 0.0343 0.1303; neighbours 7 O at 2.45–2.90 Å
Nb ×2 at 0.0000 0.9276 0.0994; neighbours 6 O at 1.82–2.27 Å
Nb ×2 at 0.0000 0.8409 0.5708; neighbours 6 O at 1.85–2.13 Å
Nb ×2 at 0.0000 0.7513 0.0683; neighbours 6 O at 1.99–2.01 Å
Nb ×2 at 0.0000 0.5758 0.0607; neighbours 4 O at 1.85–2.07 Å
>>>

# Exercise
Keep only the lines before this with "atom".

# Solution
Relaxed crystal structures (computed, machine-learned potential, ±1.2 kcal/mol per atom)
Space group Fm-3m (No. 225), 40 atoms in the conventional cell
Space group Cmc2_1 (No. 36), 28 atoms in the conventional cell
Space group Fm-3m (No. 225), 40 atoms in the conventional cell
Space group P-1 (No. 2), 32 atoms in the conventional cell
Space group Pmn2_1 (No. 31), 52 atoms in the conventional cell